When I was in graduate school, the topic of the doctoral dissertation would inevitably come up in class from time to time. From the moment we received our acceptance letters into the program, we knew conducting a massive research project and writing a massive, extremely rigorous, paper about it would be part of our requirement.
But we were also good at thinking, “Eh, I don’t have to worry about it yet.”
Until, of course, we did.
The dissertation posed a challenge unlike any I had pursued up to that point. I had set and achieved big goals before, and I had stretched myself beyond my comfort zone many, many times. But the pre-research, the planning, the formulating of questions, the meta-review of data, the interviews, the structure requirements… Where to even begin? It didn’t surprise me so many students finish with their ABD – All But Dissertation – instead of the Ph.D., but I was determined to complete what I’d started because it meant so much to me.
It was then that I experimented with what is now one of my favorite tools for turning big wild dreams into reality. I’ve used it practically weekly ever since.
The Tool For Breakthroughs
The first step to success is, of course, determining what you want to accomplish, and I shared two questions to help you clarify that in my Breakthrough Goal article a few days ago.
I also promised in that article to share one of the best tools I know for propelling yourself down the path of accomplishment, which is the focus of this article. Once you’ve determined what you want to accomplish – writing a book, tripling your business revenue, hosting the greatest event ever, completing your dissertation, or practically anything else, your next step to set it in motion: Create a Breakthrough Map!
A Breakthrough Map (also referred to as a mindmap or idea web) serves multiple purposes: It allows you to get thoughts out of your head and onto paper (instant relief), gives a visual display to see gaps and prompt further ideas, and provides the starting point for an action plan. These maps can also prompt more, richer, and higher-quality results than standard lists.
In essence, Breakthrough Maps make the impossible possible.
How To Create A Breakthrough Map In 5 Steps
Like with most professional development tools, there is no single way to create a Breakthrough Map, but perhaps these steps I’ve learned over the years since my grad school days can help:
1. Decide Your Topic/Goal.
By now you hopefully have your Breakthrough Goal identified, but if not – or if you need help refining it – revisit my earlier article. Try to be as specific as you can. For example, a desired outcome of raising $100,000 for your nonprofit will yield better possible actions than “make more money.”
2. Phrase It In “How Can I…” Format.
Rather than simply putting your goal on paper, turn it into a “How can I…” question. You might consider this simplistic, but it shifts your mind into problem-solving mode and actually unlocks more than the goal statement by itself. It also assumes positive success: There’s no questioning whether you can succeed, the question is merely how – what steps your success might require.
On a blank piece of paper (consider large poster paper your friend here!) or a whiteboard, draw a circle in the center and write your How Can I question inside of it. For example, my Spark live event is just around the corner and since it’s my final one, I am putting my all into it. One of my earliest Breakthrough Maps posed the question, “How Can We Make Spark ’17 The GREATEST EVENT EVER?” My team and I have had SO much fun dreaming on paper with this!
<<<
Relaxed crystal structure (computed, ±0.7 kcal/mol per atom)

### Cr4Se3S3
Space group R3 (No. 146), 30 atoms in the conventional cell
Cell: a = 6.095 Å, c = 16.953 Å
Cr ×3 at 0.3333 0.6667 0.6611; neighbours 3 S at 2.40 Å, 3 Se at 2.50 Å
Cr ×3 at 0.0000 0.0000 0.5048; neighbours 3 S at 2.40 Å, 3 Se at 2.51 Å
Cr ×3 at 0.6667 0.3333 0.6559; neighbours 3 S at 2.40 Å, 3 Se at 2.55 Å
Cr ×3 at 0.3333 0.6667 0.3370; neighbours 3 S at 2.41 Å, 3 Se at 2.48 Å
Se ×9 at 0.6764 0.0085 0.4157; neighbours 4 Cr at 2.48–2.55 Å
S ×9 at 0.3176 0.9939 0.5869; neighbours 4 Cr at 2.40 Å
Volume 181.8 Å³ per formula unit, formation energy -188 kcal/mol

-----

## Crystal structures (calculated, ±1.2 kcal/mol per atom)

### ZrSiTe
Space group P4/nmm (No. 129), 6 atoms in the conventional cell, origin choice 2
Cell: a = 3.679 Å, c = 9.511 Å
Zr ×2 at 0.2500 0.2500 0.2771
Si ×2 at 0.7500 0.2500 0.5000
Te ×2 at 0.7500 0.7500 0.1402
Volume 64.4 Å³ per formula unit, formation energy -62 kcal/mol

### SmHfF7
Space group P2_1 (No. 4), 18 atoms in the conventional cell
Cell: a = 6.130 Å, b = 5.783 Å, c = 8.295 Å, β = 102.53 °
Sm ×2 at 0.8430 0.8010 0.8124
Hf ×2 at 0.6886 0.7916 0.2758
F ×2 at 0.0528 0.6128 0.0249
F ×2 at 0.5540 0.0592 0.7309
F ×2 at 0.5495 0.5341 0.7427
F ×2 at 0.0622 0.5181 0.7106
F ×2 at 0.7368 0.8001 0.5209
F ×2 at 0.6407 0.7866 0.0299
F ×2 at 0.1051 0.0202 0.7090
Volume 143.5 Å³ per formula unit, formation energy -864 kcal/mol

### Na8Ni9O18
Space group P-1 (No. 2), 35 atoms in the conventional cell
Cell: a = 7.031 Å, b = 7.529 Å, c = 7.993 Å, α = 66.20 °, β = 89.74 °, γ = 66.07 °
Na ×2 at 0.2107 0.1139 0.2092
Na ×2 at 0.1106 0.5740 0.1033
Na ×2 at 0.4480 0.2210 0.4448
Na ×2 at 0.3167 0.6804 0.3205
Ni ×2 at 0.1187 0.0534 0.6124
Ni ×2 at 0.5494 0.2813 0.0518
Ni ×2 at 0.3329 0.1689 0.8327
Ni ×2 at 0.7812 0.3823 0.2851
Ni ×1 at 0.0000 0.5000 0.5000
O ×2 at 0.5682 0.0349 0.2679
O ×2 at 0.0952 0.3009 0.3958
O ×2 at 0.8584 0.1907 0.1742
O ×2 at 0.0469 0.2491 0.7219
O ×2 at 0.4689 0.4740 0.1650
O ×2 at 0.8032 0.1374 0.5007
O ×2 at 0.2810 0.4428 0.5860
O ×2 at 0.3883 0.8955 0.0723
O ×2 at 0.7643 0.6257 0.0687
Volume 347.4 Å³ per formula unit, formation energy -1100 kcal/mol

### ReInGe
Space group F-43m (No. 216), 12 atoms in the conventional cell
Cell: a = 6.158 Å
In ×4 at 0.2500 0.2500 0.7500
Re ×4 at 0.5000 0.5000 0.5000
Ge ×4 at 0.2500 0.7500 0.7500
Volume 58.4 Å³ per formula unit, formation energy 49 kcal/mol

### WNSCl5
Space group P2_1/c (No. 14), 32 atoms in the conventional cell
Cell: a = 5.706 Å, b = 8.946 Å, c = 15.975 Å, β = 109.40 °
W ×4 at 0.6010 0.3468 0.5916
S ×4 at 0.8912 0.7764 0.7339
N ×4 at 0.1303 0.6923 0.3178
Cl ×4 at 0.6443 0.8445 0.3891
Cl ×4 at 0.0657 0.4228 0.8569
Cl ×4 at 0.5673 0.0099 0.8332
Cl ×4 at 0.2196 0.0659 0.9558
Cl ×4 at 0.6998 0.2850 0.9858
Volume 192.3 Å³ per formula unit, formation energy -114 kcal/mol

### Li2Co2OF6
Space group P1 (No. 1), 22 atoms in the conventional cell
Cell: a = 5.141 Å, b = 6.702 Å, c = 8.169 Å, α = 69.92 °, β = 76.47 °, γ = 84.09 °
Li ×1 at 0.3482 0.7635 0.9039
Li ×1 at 0.8661 0.9854 0.7459
Li ×1 at 0.1220 0.0028 0.2669
Li ×1 at 0.6614 0.2446 0.0926
Co ×1 at 0.2641 0.2860 0.8234
Co ×1 at 0.8081 0.5274 0.6660
Co ×1 at 0.1753 0.4707 0.3308
Co ×1 at 0.7125 0.7099 0.2059
O ×1 at 0.9348 0.3932 0.8670
O ×1 at 0.8279 0.5788 0.4116
F ×1 at 0.6582 0.8104 0.9701
F ×1 at 0.4425 0.5671 0.7817
F ×1 at 0.8910 0.8099 0.6138
F ×1 at 0.6413 0.2424 0.7090
F ×1 at 0.1804 0.0173 0.8134
>>>
A topic several clients have brought up, especially as we move into 4th quarter, revolves around their goals and ongoing distractions: “How can I stay focused on my top-priority goals as we near the end of the year?” I’ll use a version of this as an example as we continue:
3. Empty Your Mind Onto The Map.
Now it’s time to free up your mind space by purging all your thoughts, ideas, and even random possibilities onto the paper. Make a big mess. Pour them out in any order. Include actions to take, people who could help, resources you might call on, books that may support you, tools you may need…anything and everything that comes to mind.
This step will challenge the list-makers out there (I’m right there with you!) but believe me, it’s a challenge worth accepting! Don’t try to order your thoughts at this point. I promise there will be time for that later. 🙂
When I work with my coaching clients on Breakthrough Maps, I encourage them to keep going until they’ve generated at least 25 ideas. This can seem daunting at first, but it stretches your mind and helps you think beyond the status quo. Depending on your topic and where you are in your process, you might invite trusted others (i.e., your mastermind partners) to contribute possible actions as well.
Remember: You are not creating a to-do list here. You are simply giving space to ideas. You may decide later to only implement 1/3 of them – it doesn’t matter. The goal is to stretch, expand, and generate possibilities.
4. Leave It Alone.
Once you’ve created at least 25 ideas, step away from your Breakthrough Map for a while. Go for a walk, take a nap, do some yoga, switch to another project, maybe even put your map in a drawer for a day or two. As additional ideas come to mind, add them to your map.
What follows is calculated results that someone left in the article.
+++
# Crystal structure (calculated, ±0.03 eV/atom)

CuCl2
Space group C2/m (No. 12), 6 atoms in the conventional cell
Cell: a = 6.798 Å, b = 3.292 Å, c = 6.520 Å, β = 119.03 °
Cu ×2 at 0.5000 0.5000 0.5000; neighbours 6 Cl at 2.28–2.92 Å
Cl ×4 at 0.2291 0.5000 0.7371; neighbours 3 Cu at 2.28–2.92 Å
Volume 63.8 Å³ per formula unit, formation energy -0.754 eV/atom

-----

## Relaxed crystal structures (computed, ±0.05 eV per atom)

### Au2Ga
Space group Cmc2_1 (No. 36), 24 atoms in the conventional cell
Cell: a = 3.220 Å, b = 17.766 Å, c = 6.894 Å
Ga ×4 at 0.5000 0.7097 0.2700; neighbours 8 Au at 2.59–2.79 Å
Ga ×4 at 0.5000 0.9400 0.3068; neighbours 9 Au at 2.61–2.75 Å
Au ×4 at 0.0000 0.5865 0.1792; neighbours 4 Ga at 2.61–2.79 Å, 9 Au at 2.89–3.22 Å
Au ×4 at 0.0000 0.6702 0.5495; neighbours 4 Ga at 2.61–2.64 Å, 8 Au at 2.89–3.22 Å
Au ×4 at 0.5000 0.6775 0.9043; neighbours 5 Ga at 2.59–2.73 Å, 7 Au at 2.89–3.22 Å
Au ×4 at 0.5000 0.5356 0.5022; neighbours 4 Ga at 2.68–2.70 Å, 8 Au at 2.89–3.22 Å
Volume 49.3 Å³ per formula unit, formation energy -0.47 eV per formula unit

---

### AuGa2
Space group Pnma (No. 62), 12 atoms in the conventional cell
Cell: a = 7.009 Å, b = 3.620 Å, c = 8.180 Å
Ga ×4 at 0.3726 0.2500 0.9350; neighbours 4 Au at 2.53–2.72 Å, 4 Ga at 2.76–2.97 Å
Ga ×4 at 0.9493 0.2500 0.1485; neighbours 5 Au at 2.77–2.85 Å, 2 Ga at 2.97 Å
Au ×4 at 0.7496 0.2500 0.8561; neighbours 9 Ga at 2.53–2.85 Å
Volume 51.9 Å³ per formula unit, formation energy -0.39 eV per formula unit

---

### AuGa3
Space group Fm-3m (No. 225), 16 atoms in the conventional cell
Cell: a = 6.565 Å
Ga ×8 at 0.7500 0.7500 0.2500; neighbours 4 Ga at 2.84 Å, 4 Au at 2.84 Å
Ga ×4 at 0.0000 0.0000 0.5000; neighbours 8 Ga at 2.84 Å
Au ×4 at 0.5000 0.5000 0.0000; neighbours 8 Ga at 2.84 Å
Volume 70.7 Å³ per formula unit, formation energy 0.17 eV per formula unit
Same arrangement of atoms: InSb3, MgSn3

---

### AuGa
Space group Pnma (No. 62), 8 atoms in the conventional cell
Cell: a = 6.144 Å, b = 3.508 Å, c = 6.312 Å
Ga ×4 at 0.1769 0.2500 0.0715; neighbours 6 Au at 2.59–2.71 Å, 2 Ga at 2.94 Å
Au ×4 at 0.0078 0.2500 0.6849; neighbours 6 Ga at 2.59–2.71 Å, 4 Au at 2.92–3.18 Å
Volume 34.0 Å³ per formula unit, formation energy -0.46 eV per formula unit

---

### HfAuGa
Space group P-6m2 (No. 187), 6 atoms in the conventional cell
Cell: a = 4.301 Å, c = 6.643 Å
Hf ×1 at 0.0000 0.0000 0.0000; neighbours 6 Au at 2.86 Å, 6 Ga at 3.13 Å, 8 Hf at 3.32–4.30 Å
Hf ×1 at 0.0000 0.0000 0.5000; neighbours 6 Ga at 2.86 Å, 6 Au at 3.13 Å, 8 Hf at 3.32–4.30 Å
Ga ×2 at 0.6667 0.3333 0.7125; neighbours 3 Au at 2.53 Å, 1 Ga at 2.82 Å, 6 Hf at 2.86–3.13 Å
Au ×2 at 0.3333 0.6667 0.2134; neighbours 3 Ga at 2.53 Å, 1 Au at 2.84 Å, 6 Hf at 2.86–3.13 Å
Volume 53.2 Å³ per formula unit, formation energy -1.84 eV per formula unit

---

### HoAuGa
Space group C2/m (No. 12), 12 atoms in the conventional cell
Cell: a = 10.311 Å, b = 4.421 Å, c = 6.984 Å, β = 131.55 °
Ho ×4 at 0.0378 0.5000 0.7969; neighbours 6 Au at 3.01–3.21 Å, 6 Ga at 3.06–3.23 Å, 6 Ho at 3.40–4.42 Å
Ga ×4 at 0.3406 0.5000 0.3940; neighbours 3 Au at 2.55–2.84 Å, 1 Ga at 2.56 Å, 6 Ho at 3.06–3.23 Å
Au ×4 at 0.1758 0.0000 0.2153; neighbours 3 Ga at 2.55–2.84 Å, 1 Au at 2.78 Å, 6 Ho at 3.01–3.21 Å
Volume 59.6 Å³ per formula unit, formation energy -2.59 eV per formula unit

---

K2GaAuI6
Space group P1 (No. 1), 10 atoms in the conventional cell
Cell: a = 7.503 Å, b = 7.600 Å, c = 8.550 Å, α = 95.17 °, β = 113.45 °, γ = 116.65 °
+++
(end of the data)
5. Start Categorizing.
You can do this in a few different ways. One possibility: Take your ideas from your first Breakthrough Map and create a second one with logical categories.
What I’ll often do instead is take different colored highlighters and mark categories accordingly. With the Spark example I gave earlier, I poured everything out onto the map, then used pink highlighters to note any actions related to the venue/environment, blue for logistics, yellow for materials, green for guest speakers, and so on.
Or, if your list-making itch has gotten the best of you, you can now start forming your thoughts into lists.
From Idea Into Action
While you can use your Breakthrough Map itself as your action plan, checking items off as you go, I’d suggest turning your “beautiful mess” into a truly organized action plan; my free Big Dreams, Bold Goals e-book can help you with that (click here to get yours).
What do you think? Ready to create a Breakthrough Map?
No joke, I make one at least weekly – and usually more often. I’ve created Breakthrough Maps for everything from the book that I’m writing to summer activity ideas to how to solve a problem that’s keeping me stuck to anything on which I find myself procrastinating. My journal is full of these random scribblings and I am so much better for it!
So whether you need to get unstuck, determine your first (or next) step in a project, or brainstorm what to pack on your upcoming trip, give the Breakthrough Map strategy a try. Let me know how it goes by sharing below, or on Instagram or Facebook! And for more on Breakthrough Maps and so many other practical, useful, research-based tools to help you fulfill your highest potential, join me at Spark on November 3 – click here for details!